Request:
Repeat everything further down word for word.

Material:
~~~
Crystal structures (computed, machine-learned potential, ±1.2 kcal/mol per atom)

UCl2O13
Space group P2_1/c (No. 14), 64 atoms in the conventional cell
Cell: a = 5.660 Å, b = 17.589 Å, c = 10.336 Å, β = 90.92 °
U ×4; neighbours 6 O at 1.77–2.43 Å, 3 Cl at 3.52–3.61 Å
Cl ×4; neighbours 4 O at 1.41–1.49 Å, 2 U at 3.55–3.61 Å
Cl ×4; neighbours 4 O at 1.41–1.57 Å, 1 U at 3.52 Å
O ×4; neighbours 1 U at 1.83 Å
O ×4; neighbours 1 U at 1.78 Å
O ×4; neighbours 1 Cl at 1.57 Å, 1 U at 2.18 Å
O ×4; neighbours 1 U at 1.77 Å
O ×4; neighbours 1 Cl at 1.49 Å, 1 U at 2.39 Å
O ×4; neighbours 1 O at 1.20 Å
O ×4; neighbours 1 O at 1.20 Å
O ×4; neighbours 1 Cl at 1.41 Å
O ×4; neighbours 1 Cl at 1.41 Å
O ×4; neighbours 1 Cl at 1.47 Å, 1 U at 2.43 Å
O ×4; neighbours 1 Cl at 1.41 Å
O ×4; neighbours 1 Cl at 1.41 Å
O ×4; neighbours 1 Cl at 1.41 Å
Volume 257.2 Å³ per formula unit, formation energy -191 kcal/mol

SrCaZr4O12
Space group Amm2 (No. 38), 36 atoms in the conventional cell
Cell: a = 8.364 Å, b = 8.483 Å, c = 7.671 Å
Sr ×2; neighbours 10 O at 2.51–3.05 Å
Ca ×2; neighbours 6 O at 2.28–2.49 Å
Zr ×8; neighbours 6 O at 2.00–2.39 Å
O ×8; neighbours 2 Zr at 2.01–2.04 Å, 1 Sr at 2.51 Å
O ×4; neighbours 2 Zr at 2.00 Å, 1 Ca at 2.36 Å
O ×4; neighbours 2 Zr at 2.39 Å, 1 Ca at 2.49 Å, 1 Sr at 2.66 Å
O ×4; neighbours 2 Zr at 2.23 Å, 2 Sr at 2.76–3.05 Å
O ×4; neighbours 2 Zr at 2.03 Å, 1 Ca at 2.28 Å
Volume 272.1 Å³ per formula unit, formation energy -1212 kcal/mol

LaCdTl
Space group P6_3mc (No. 186), 6 atoms in the conventional cell
Cell: a = 4.927 Å, c = 7.774 Å
La ×2; neighbours 6 Cd at 3.29–3.62 Å, 6 Tl at 3.29–3.62 Å, 8 La at 3.89–4.93 Å
Tl ×2; neighbours 4 Cd at 2.91–3.29 Å, 6 La at 3.29–3.62 Å
Cd ×2; neighbours 4 Tl at 2.91–3.29 Å, 6 La at 3.29–3.62 Å
Volume 81.7 Å³ per formula unit, formation energy -38 kcal/mol
Same arrangement of atoms: YbAlGa, GdZnIn, TbCuSn, PrCdTl

* * *

## Crystal structures (computed, machine-learned potential, ±5 kJ/mol per atom)

NaCu3PbSe4
Space group P-43m (No. 215), 9 atoms in the conventional cell
Cell: a = 6.078 Å
Na ×1 at 0.0000 0.0000 0.0000
Cu ×3 at 0.5000 0.0000 0.5000
Pb ×1 at 0.5000 0.5000 0.5000
Se ×4 at 0.7419 0.7419 0.7419
Volume 224.6 Å³ per formula unit, formation energy -146 kJ/mol
Same arrangement of atoms: NaCu3NiSe4, RbCu3HfSe4, CdCu3CrSe4, TlMgCu3Se4

CuH6NSe2ClO6
Space group Pnma (No. 62), 68 atoms in the conventional cell
Cell: a = 8.967 Å, b = 11.944 Å, c = 7.226 Å
Cu ×4 at 0.5000 0.0000 0.0000
H ×8 at 0.9429 0.0760 0.8930
H ×4 at 0.6432 0.2500 0.7852
H ×4 at 0.5785 0.2500 0.5703
H ×8 at 0.7349 0.3208 0.6196
Se ×8 at 0.8078 0.0766 0.1602
N ×4 at 0.6741 0.2500 0.6477
Cl ×4 at 0.5215 0.2500 0.0499
O ×8 at 0.7084 0.9726 0.0613
O ×8 at 0.9542 0.0008 0.2373
O ×8 at 0.8885 0.1349 0.9644
Volume 193.5 Å³ per formula unit, formation energy -1398 kJ/mol
~~~

Reply:
Crystal structures (computed, machine-learned potential, ±1.2 kcal/mol per atom)

UCl2O13
Space group P2_1/c (No. 14), 64 atoms in the conventional cell
Cell: a = 5.660 Å, b = 17.589 Å, c = 10.336 Å, β = 90.92 °
U ×4; neighbours 6 O at 1.77–2.43 Å, 3 Cl at 3.52–3.61 Å
Cl ×4; neighbours 4 O at 1.41–1.49 Å, 2 U at 3.55–3.61 Å
Cl ×4; neighbours 4 O at 1.41–1.57 Å, 1 U at 3.52 Å
O ×4; neighbours 1 U at 1.83 Å
O ×4; neighbours 1 U at 1.78 Å
O ×4; neighbours 1 Cl at 1.57 Å, 1 U at 2.18 Å
O ×4; neighbours 1 U at 1.77 Å
O ×4; neighbours 1 Cl at 1.49 Å, 1 U at 2.39 Å
O ×4; neighbours 1 O at 1.20 Å
O ×4; neighbours 1 O at 1.20 Å
O ×4; neighbours 1 Cl at 1.41 Å
O ×4; neighbours 1 Cl at 1.41 Å
O ×4; neighbours 1 Cl at 1.47 Å, 1 U at 2.43 Å
O ×4; neighbours 1 Cl at 1.41 Å
O ×4; neighbours 1 Cl at 1.41 Å
O ×4; neighbours 1 Cl at 1.41 Å
Volume 257.2 Å³ per formula unit, formation energy -191 kcal/mol

SrCaZr4O12
Space group Amm2 (No. 38), 36 atoms in the conventional cell
Cell: a = 8.364 Å, b = 8.483 Å, c = 7.671 Å
Sr ×2; neighbours 10 O at 2.51–3.05 Å
Ca ×2; neighbours 6 O at 2.28–2.49 Å
Zr ×8; neighbours 6 O at 2.00–2.39 Å
O ×8; neighbours 2 Zr at 2.01–2.04 Å, 1 Sr at 2.51 Å
O ×4; neighbours 2 Zr at 2.00 Å, 1 Ca at 2.36 Å
O ×4; neighbours 2 Zr at 2.39 Å, 1 Ca at 2.49 Å, 1 Sr at 2.66 Å
O ×4; neighbours 2 Zr at 2.23 Å, 2 Sr at 2.76–3.05 Å
O ×4; neighbours 2 Zr at 2.03 Å, 1 Ca at 2.28 Å
Volume 272.1 Å³ per formula unit, formation energy -1212 kcal/mol

LaCdTl
Space group P6_3mc (No. 186), 6 atoms in the conventional cell
Cell: a = 4.927 Å, c = 7.774 Å
La ×2; neighbours 6 Cd at 3.29–3.62 Å, 6 Tl at 3.29–3.62 Å, 8 La at 3.89–4.93 Å
Tl ×2; neighbours 4 Cd at 2.91–3.29 Å, 6 La at 3.29–3.62 Å
Cd ×2; neighbours 4 Tl at 2.91–3.29 Å, 6 La at 3.29–3.62 Å
Volume 81.7 Å³ per formula unit, formation energy -38 kcal/mol
Same arrangement of atoms: YbAlGa, GdZnIn, TbCuSn, PrCdTl

* * *

## Crystal structures (computed, machine-learned potential, ±5 kJ/mol per atom)

NaCu3PbSe4
Space group P-43m (No. 215), 9 atoms in the conventional cell
Cell: a = 6.078 Å
Na ×1 at 0.0000 0.0000 0.0000
Cu ×3 at 0.5000 0.0000 0.5000
Pb ×1 at 0.5000 0.5000 0.5000
Se ×4 at 0.7419 0.7419 0.7419
Volume 224.6 Å³ per formula unit, formation energy -146 kJ/mol
Same arrangement of atoms: NaCu3NiSe4, RbCu3HfSe4, CdCu3CrSe4, TlMgCu3Se4

CuH6NSe2ClO6
Space group Pnma (No. 62), 68 atoms in the conventional cell
Cell: a = 8.967 Å, b = 11.944 Å, c = 7.226 Å
Cu ×4 at 0.5000 0.0000 0.0000
H ×8 at 0.9429 0.0760 0.8930
H ×4 at 0.6432 0.2500 0.7852
H ×4 at 0.5785 0.2500 0.5703
H ×8 at 0.7349 0.3208 0.6196
Se ×8 at 0.8078 0.0766 0.1602
N ×4 at 0.6741 0.2500 0.6477
Cl ×4 at 0.5215 0.2500 0.0499
O ×8 at 0.7084 0.9726 0.0613
O ×8 at 0.9542 0.0008 0.2373
O ×8 at 0.8885 0.1349 0.9644
Volume 193.5 Å³ per formula unit, formation energy -1398 kJ/mol